NASA GSFC Internal Memo: [600_gov] Conference Travel
~~~
Calculated conformers (gas phase, atoms numbered as in the SMILES, hydrogens last, ±0.004 eV)

**O=N[C@@H](CC(=O)O)c1ccc(Cl)cc1**

conformer,shape,relative energy (eV)
1,O1-N2-C3-C4 -5°; N2-C3-C4-C5 -167°; C3-C4-C5-O6 26°; C4-C5-O7-H18 -178°; N2-C3-C8-C9 -56°,0.000
2,O1-N2-C3-C4 115°; N2-C3-C4-C5 -173°; C3-C4-C5-O6 19°; C4-C5-O7-H18 -178°; N2-C3-C8-C9 129°,0.021
3,O1-N2-C3-C4 142°; N2-C3-C4-C5 -68°; C3-C4-C5-O6 -7°; C4-C5-O7-H18 179°; N2-C3-C8-C9 109°,0.028
4,O1-N2-C3-C4 -3°; N2-C3-C4-C5 -60°; C3-C4-C5-O6 153°; C4-C5-O7-H18 -179°; N2-C3-C8-C9 116°,0.042
5,O1-N2-C3-C4 -6°; N2-C3-C4-C5 -177°; C3-C4-C5-O6 -129°; C4-C5-O7-H18 179°; N2-C3-C8-C9 117°,0.044

**O=N[C@@H](CC(F)(F)F)[C@H]1CO1**

conformer,shape,relative energy (eV)
1,O1-N2-C3-C4 134°; N2-C3-C4-C5 -76°; C3-C4-C5-F6 58°; N2-C3-C9-C10 98°,0.000
2,O1-N2-C3-C4 144°; N2-C3-C4-C5 -84°; C3-C4-C5-F6 56°; N2-C3-C9-C10 -164°,0.036
3,O1-N2-C3-C4 131°; N2-C3-C4-C5 -79°; C3-C4-C5-F6 178°; N2-C3-C9-C10 -24°,0.052
4,O1-N2-C3-C4 105°; N2-C3-C4-C5 -174°; C3-C4-C5-F6 173°; N2-C3-C9-C10 -28°,0.064
5,O1-N2-C3-C4 16°; N2-C3-C4-C5 80°; C3-C4-C5-F6 74°; N2-C3-C9-C10 87°,0.068

**O=N[C@@H](CC(F)(F)F)Oc1ccccc1**

conformer,shape,relative energy (eV)
1,O1-N2-C3-C4 -120°; N2-C3-C4-C5 -163°; C3-C4-C5-F6 54°; N2-C3-O9-C10 82°; C3-O9-C10-C11 168°,0.000
2,O1-N2-C3-C4 72°; N2-C3-C4-C5 -167°; C3-C4-C5-F6 58°; N2-C3-O9-C10 75°; C3-O9-C10-C11 -5°,0.042
3,O1-N2-C3-C4 112°; N2-C3-C4-C5 -80°; C3-C4-C5-F6 -177°; N2-C3-O9-C10 76°; C3-O9-C10-C11 179°,0.067
4,O1-N2-C3-C4 -119°; N2-C3-C4-C5 -86°; C3-C4-C5-F6 -179°; N2-C3-O9-C10 78°; C3-O9-C10-C11 174°,0.069
5,O1-N2-C3-C4 -130°; N2-C3-C4-C5 -84°; C3-C4-C5-F6 60°; N2-C3-O9-C10 156°; C3-O9-C10-C11 -174°,0.140
~~~
From: Nicholas E White
Date: October 7, 2008 1:01:46 PM EDT
Subject: [600_gov] Conference Travel
The 2009 NASA authorization bill that has been passed by Congress and is awaiting signature by the President contains a stipulation that NASA conference travel cannot exceed $5M. As I am sure you can guess, this is well below by many factors what is typically spent by the agency. How much below depends on who is included in this and the definition of what constitutes a conference. These details are still being worked by HQ. But even in the best case, the impact on us will still very high.
I know this will create a lot of angst in the workforce. And this email is the first of several to keep you informed as to how we are working this issue.
1) I want to assure you that this issue is receiving the highest attention at the center. Our Center Director Rob Strain has been engaged from the start and fully realizes the negative impact this limit will have on the ability for scientists in particular to do their job. As well on the rest of the center. Rob and the executive council, myself and code 600 are fully engaged in the discussions as to the best way to work this.
2) HQ has put a temporary hold on all conference travel or organization of conferences that will utilize FY09 funds. This is temporary to ensure that we do not use up the $5M without before a process to manage this can be put in place.
3) If you are using FY08 funds or reimbursable funds then your travel is not impacted. And can proceed. We are looking at the available FY08 funds to see what can be done to allow conference travel to proceed for the next month or so. If you are planning conference travel in the next month, please work with your financial folks to make sure you have FY08 dollars to cover this.
4) We need to get an idea of how much travel will be planned using FY09 dollars, so when the $5M is divided up, we can both demonstrate the impact and make sure we get our fair share. So I have asked the Divisions to get an assessment by the end of next week. Please cooperate with collecting this information.
5) Do not use FY09 funds to pay registration fees or other advanced costs for conferences. If possible hold off making any commitments to future meetings, until we put in place a process to deal with this.
6) If you are in doubt as to what constitutes a conference, please talk to your management to get clarification.
In terms of who is covered by the restriction, it is not 100% clear. Civil service travel clearly is in. And JPL is definitely included. But for travel under grants and contracts we are still waiting to hear. If you organize a conference on site here at GSFC it probably is NOT included – so long as you do not charge a registration fee or provide food (we will get clarification as to what that exactly means).
Finally, we all appreciate the negative impact this will have on morale here at the center. It is unfortunately one of those things that occasionally comes up that we have to deal with. I am sure in the long term we will get through this and eventually “normal service” will be resumed. In the meantime, please be patient and understanding as we work this.
Also I would caution all civil servants not to use official email or other government equipment to write or communicate with Congress about this.
Nicholas E. White
Director, Sciences and Exploration Directorate
NASA Goddard Space Flight Center